管理员 原力10600
(calculated results from elsewhere)
Relaxed crystal structures (calculated, machine-learned potential, ±1.2 kcal/mol per atom)

### MgPt5P
Space group P4/mmm (No. 123), 7 atoms in the conventional cell
Cell: a = 3.888 Å, c = 6.886 Å
Mg ×1 at 0.0000 0.0000 0.0000; neighbours 12 Pt at 2.75–2.79 Å
P ×1 at 0.5000 0.5000 0.5000; neighbours 8 Pt at 2.42 Å
Pt ×1 at 0.5000 0.5000 0.0000; neighbours 4 Mg at 2.75 Å, 8 Pt at 2.79 Å
Pt ×4 at 0.0000 0.5000 0.2916; neighbours 2 P at 2.42 Å, 7 Pt at 2.75–2.87 Å, 2 Mg at 2.79 Å
Volume 104.1 Å³ per formula unit, formation energy -87 kcal/mol

### NaDyTl2
Space group Fm-3m (No. 225), 16 atoms in the conventional cell
Cell: a = 7.418 Å
Na ×4 at 0.5000 0.5000 0.5000; neighbours 8 Tl at 3.21 Å, 6 Dy at 3.71 Å
Dy ×4 at 0.0000 0.0000 0.0000; neighbours 8 Tl at 3.21 Å, 6 Na at 3.71 Å
Tl ×8 at 0.7500 0.7500 0.7500; neighbours 4 Na at 3.21 Å, 4 Dy at 3.21 Å
Volume 102.0 Å³ per formula unit, formation energy -30 kcal/mol
共和国币0 注册时间2009-1-22
在线时间5806 小时
管理员 原力10600
翻译:Tie pilot
Imperial rehabilitation center 帝国康复中心
A gloomy spire dominating its particular stretch of Coruscant skyline, the Imperial rehabilitation center was where the mechanized form of Darth Vader was forged, under the watchful eye of Emperor Palpatine. Following Vader's gruesome injuries sustained on the fiery world of Mustafar, Palpatine shuttled his broken apprentice to the center. Vader's body was transferred from the stabilizing confines of a medical capsule, and hoisted onto an operating table deep within the building. A team of medical droids, including 2-1B, FX-6 and Galactic Chopper units, treated Vader's injuries. They augmented his body with cybernetic enhancements that kept him alive, replaced his severed limbs with mechanical ones, and encased him within a dark armored suit that forever hid his ravaged features.
As Darth Vader emerged from the tortuous procedure, the Emperor delivered one more crushing injury. Palpatine revealed that it was Vader who was responsible for the death of Padmé Amidala, his beloved wife. Rage overtook the newly remade Dark Lord. As he tore himself away from his medical restraints, Vader let loose an agonized howl, accompanied by a whirlwind of telekinetic fury that crushed many of the attendant droids and did damage to the operating room's dark interior.
Most Galactic citizens know it as Emperor Palpatine Surgical Reconstruction Center (EmPal SuRecon in shorthand city-speak). To them, it is the crown of one of Coruscant's tallest buildings, containing an elite medical facility specializing in advanced medical treatment for extremely difficult cases from around the galaxy.
Like many things surrounding Palpatine, the surface impression is far different from the darkness within. The medical center is a well-armed fortress, concealing massive VLD2261 laser cannons underneath its armored surface, operated by Palpatine's loyal red-robed guards.
The interior is an odd mixture of modern technology and ancient Sith relics. Massive Sith crystals, uncovered on the mausoleum world of Korriban, rest within, ready to lend their slivers to power the needed lightsaber weapons of Sidious and his adepts. Scrolls, weapons and other instruments of dark magic are housed within, as is Darth Sidious' private meditation chamber.
[simulation data, not part of this piece]
## Lowest-energy products of mixtures of solids, 0 K (calculated, from a machine-learned potential)

CoCl2 + V = Co + VCl2   -151 ± 8 kJ/mol
EuS + Ba: no products of lower energy found
Yb2S3 + CaS: no products of lower energy found
2 HF + 2 Rb = H2 + 2 RbF   -484 ± 30 kJ/mol
K2Te + In: no products of lower energy found
2 K2S + 4 PdS = K2Pd3S4 + K2PdS2   -143 ± 30 kJ/mol
PaCl5 + MnCl2: no products of lower energy found
RbCl + Sn: no products of lower energy found

* * *

# Relaxed crystal structures (calculated, ±3 kJ/mol per atom)

Li6PS5Cl
Space group F-43m (No. 216), 52 atoms in the conventional cell
Cell: a = 10.132 Å
Li ×24 at 0.2500 0.0232 0.7500; neighbours 3 S at 2.30–2.38 Å
P ×4 at 0.5000 0.5000 0.5000; neighbours 4 S at 2.04 Å
S ×16 at 0.6161 0.3839 0.6161; neighbours 1 P at 2.04 Å, 3 Li at 2.38 Å
S ×4 at 0.2500 0.2500 0.7500; neighbours 6 Li at 2.30 Å
Cl ×4 at 0.5000 0.0000 0.5000
Volume 260.0 Å³ per formula unit, formation energy -1587 kJ/mol
Same arrangement of atoms: Li6PS5I

Li20Si3P3S23Cl
Space group Pm (No. 6), 50 atoms in the conventional cell
Cell: a = 8.699 Å, b = 8.702 Å, c = 12.500 Å, β = 90.34 °
Li ×2 at 0.2491 0.7404 0.3053; neighbours 3 S at 2.34–2.51 Å, 1 Cl at 2.37 Å
Li ×2 at 0.8379 0.2793 0.2586; neighbours 4 S at 2.35–2.54 Å
Li ×2 at 0.2288 0.3098 0.7733; neighbours 4 S at 2.35–2.57 Å
Li ×2 at 0.7577 0.6818 0.7495; neighbours 4 S at 2.35–2.60 Å
Li ×1 at 0.9827 0.0000 0.9403; neighbours 6 S at 2.52–2.76 Å
Li ×1 at 0.0059 0.0000 0.4413; neighbours 6 S at 2.58–2.71 Å
Li ×1 at 0.4867 0.5000 0.5824; neighbours 6 S at 2.52–2.70 Å
Li ×1 at 0.5122 0.5000 0.0598; neighbours 5 S at 2.52–2.73 Å, 1 Cl at 2.76 Å
Li ×2 at 0.2566 0.2405 0.0148; neighbours 4 S at 2.43–2.56 Å
Li ×2 at 0.7322 0.7593 0.0017; neighbours 4 S at 2.42–2.58 Å
Li ×2 at 0.2558 0.7410 0.5396; neighbours 4 S at 2.39–2.64 Å
Li ×2 at 0.7503 0.2517 0.5032; neighbours 4 S at 2.46–2.58 Å
Si ×1 at 0.4939 0.5000 0.8198; neighbours 4 S at 2.10–2.17 Å
Si ×1 at 0.5119 0.5000 0.3341; neighbours 3 S at 2.07–2.09 Å, 1 Cl at 2.24 Å
Si ×1 at 0.0011 0.5000 0.5106; neighbours 4 S at 2.10–2.12 Å
P ×1 at 0.9923 0.0000 0.6888; neighbours 4 S at 2.04 Å
P ×1 at 0.9977 0.0000 0.1865; neighbours 4 S at 2.02–2.07 Å
P ×1 at 0.4935 0.0000 0.0098; neighbours 4 S at 2.04 Å
S ×2 at 0.0132 0.2999 0.4148; neighbours 1 Si at 2.12 Å, 5 Li at 2.48–2.64 Å
S ×1 at 0.2977 0.0000 0.9190; neighbours 1 P at 2.04 Å, 3 Li at 2.44–2.76 Å
S ×1 at 0.6796 0.0000 0.9117; neighbours 1 P at 2.04 Å, 3 Li at 2.42–2.66 Å
S ×2 at 0.5003 0.8075 0.1041; neighbours 1 P at 2.05 Å, 3 Li at 2.43–2.73 Å
S ×1 at 0.1874 0.5000 0.6182; neighbours 1 Si at 2.10 Å, 5 Li at 2.39–2.64 Å
S ×1 at 0.7905 0.5000 0.5939; neighbours 1 Si at 2.11 Å, 5 Li at 2.46–2.65 Å
S ×2 at 0.9929 0.1992 0.0961; neighbours 1 P at 2.07 Å, 4 Li at 2.54–2.61 Å
S ×1 at 0.1921 0.0000 0.6032; neighbours 1 P at 2.05 Å, 3 Li at 2.45–2.58 Å
S ×1 at 0.8007 0.0000 0.5928; neighbours 1 P at 2.05 Å, 3 Li at 2.50–2.61 Å
S ×2 at 0.4847 0.7043 0.4194; neighbours 1 Si at 2.09 Å, 4 Li at 2.51–2.70 Å
S ×1 at 0.2923 0.5000 0.9210; neighbours 1 Si at 2.17 Å, 5 Li at 2.54–2.57 Å
S ×1 at 0.7059 0.5000 0.9106; neighbours 1 Si at 2.16 Å, 5 Li at 2.52–2.60 Å
S ×2 at 0.9880 0.8123 0.7870; neighbours 1 P at 2.04 Å, 3 Li at 2.35–2.52 Å
S ×1 at 0.8085 0.0000 0.2800; neighbours 1 P at 2.02 Å, 3 Li at 2.46–2.64 Å
S ×1 at 0.1974 0.0000 0.2709; neighbours 1 P at 2.03 Å, 3 Li at 2.34–2.71 Å
S ×2 at 0.4904 0.2982 0.7273; neighbours 1 Si at 2.10 Å, 3 Li at 2.35–2.52 Å
This repository of darkness helped to stabilize Vader's tenuous condition during his rehabilitation. During the lengthy procedure, the operating room was hyperbarically pressurized. Per Sidious' requests, Vader was kept awake and aware throughout the entire ordeal.
From the lightning-flashed castle tower to the dark, steam-filled operating table within, the Vader rehabilitation scene in Revenge of the Sith was meant to suggest the famous environment where Frankenstein's monster was created. The scene of Vader's transformation was shot on September 1 and 2nd, 2003 on Stage 4 of Fox Studios Australia. The first day for Hayden Christensen in full burn makeup. The second day was for him in his Darth Vader costume. September 1, 2003, the 47th day of shooting on Episode III, a costumed Darth Vader returned in front of movie cameras after a lengthy hiatus.
从电闪雷鸣的城堡塔楼到里面充满蒸汽的黑暗手术台,《西斯的复仇》的维德康复场景故意模仿《弗兰肯斯坦》里怪物诞生的著名环境。维德的改造场景于2003年9月1日和2日在澳大利亚福克斯摄影棚4号台拍摄。第一天海登·克里斯腾森化了完全烧伤的妆。第二天用来让他穿达斯·维德的装束。2003年9月1日,《第三部》拍摄的第47天,阔别许久的达斯·维德装束再次回到摄影机镜头前。 |